Our lower half holds us up all day. Every now and then, shouldn’t we show it some love? Ta- dah! Below, a healthy dose of yoga goodness to the rescue!

Research published in the journal “Evidence Based Complimentary and Alternative Medicine” has found that regular yoga poses and stretches can help ease restless legs, help you sleep better, feel less stressed and even lower blood pressure.

Think about it: God is never exhausted. Instead, He offers us His strength and His rest!

The Lord will not grow weary, and His understanding no one can fathom. He gives strength to the weary and increases the power of the weak.

Isaiah 40:28-29

Breathing deeply and lingering in each stretch will allow for a deeper stretch and release. Let our inhales lift and refresh our tired cells with new energy. Let our exhales release tension and built up stress. With a tireless God to help us, we can’t help but revive and come alive!

1.) Star Stretch Twist

Spread your feet apart to where you feel comfortable. With a big inhale, lift your arms over your head, interlocking your fingers at the top.

Exhale, slowly extending forward while stretching your arms out.

Try to touch your mat, but if you can’t, hold your knees or your hips with one hand while stretching the other arm up.

Alternate arms for 10 times each and remember to go slow and breathe

2.) Intense Stretch Pose

From Star Pose, turn your left toes in while extending your right toes to face the right side.

Please keep your hips squared to the side as you extend over your forward leg.

Go slow, be gentle and breathe.

Hold for 5-10 deep breaths to feel the stretch and the release.

3.) Lunge Pose With Twist

Bend your right leg into a Lunge Pose. Hold for 10 deep breaths.

Lift your right arm up and twist. Hold for 10 deep breaths again, then come back to Lunge Pose.

Lift your left arm up. Hold for 10 deep breaths again.

Do not repeat on your other leg yet. Move on to the next exercise.

A less challenging way to do this exercise would be to bend your back leg.

4.) Deep Lunge Pose with Simple Twist

From Lunge Pos,e simply bend your back leg to your mat. Stretch your arms up and arch back for 5-10 deep breaths.

Place your left elbow over your forward right leg. Place your right arm behind you. Hold this for 5-10 deep breaths.

Do not repeat on your other leg. Move on to the next exercise.

5.) Lizard Pose

From Lunge Pose, with your right leg forward, place your hands on the inside of your right leg.

If that feels comfortable, bend both elbows and slide your right foot forward while release your knee to the side.

You can always lower your back knee to your mat and keep your arms straight if this is too difficult.

6.) Forward Bending Twist

Stand tall. Extend up and over your legs.

Place your hands on your mat. Place your hands on your hips, thighs, knees, or ankles to make it easier.

Inhale in the middle and exhale as you lift each arm. Repeat this 5-10 times with each arm.

7.) Tip Toe Squat into Side Stretch

Lift your heels, bending your knees out to the sides.

Place your hands on your mat in front of you or place them into Prayer position.

Hold this for 5-10 deep breaths.

Extend your right foot to the side. Place your hands on the mat in front of you for support.

Lift your left arm and stretch over to the right side. Hold this for 5-10 deep breaths.

Repeat with your extended left leg.

You can alternate stretching over your right, then left, extended legs for 5-10 deep breaths, inhaling in the center and exhaling out to the sides.

8.) Star Pose Forward Bending Twist

Widen your legs sideways to a place that is comfortable for you.

Inhale, stretching your arms up over your head.

Exhale, extending over each leg with opposite hands to their opposite ankles. Extend the same arm up to twist.

Come into the center with a deep inhale.

Repeat this 10 times on each side.

9.) Seated Leg Stretch

Sit with bent knees in front of you.

Hold your right leg, gently lifting it up.

Massage the back of your leg if you like.

Point and flex your ankle. Linger and stretch.

Bring your leg to your torso.

Hold for 10 deep breaths.

Repeat the process with your left leg.

10.) Cross-legged Side Stretch

Sit cross-legged.

With a huge inhalem stretch your arms up from your sides.

Look up. Arch back and hold for a moment.

Exhale, releasing the hold and stretch up and over to your left side.

Repeat on your left side. Come to middle and stretch to each side for 10 deep breaths on each side.



I’m feeling better now. I sure hope you are too! Let me know how it goes…

Thanks for joining me and we’ll see you soon…

stay strong and yoga on!



Keep only the lines further down with "gas".

<<<
Isomers (computed, gas phase, 298.15 K, machine-learned potential, ±0.7 kcal/mol)

**C5H12BN3O3**

isomer	relative enthalpy (kcal/mol)
NC(=O)[C@@H]1CCN(B(O)O)CN1	0.0
O=CC[C@@H]1C[C@H](NNB(O)O)N1	55.6
O/N=C/[C@@H]1C[C@H](B(O)O)NCN1	74.3

**C14H20BrFN2OS**

isomer	relative enthalpy (kcal/mol)
CC(=O)[C@@H]1CCC[C@@H](F)[C@H](Br)[C@@H]1CCCc1nncs1	0.0
CN(C)[C@@]1(COc2ccccc2)CN[C@](F)(S)C[C@H]1Br	7.7


Conformers of O=S(=O)(c1cc(/N=N/c2ccnnn2)c[nH]1)c1ncns1 (calculated, gas phase, atoms numbered as in the SMILES, hydrogens last, ±0.1 kcal/mol)

conformer  shape                                                                      ΔE (kcal/mol)
1          O1-S2-C4-C5 160°; C5-C6-N7-N8 1°; N7-N8-C9-C10 22°; O1-S2-C17-N18 52°      0.00
2          O1-S2-C4-C5 159°; C5-C6-N7-N8 0°; N7-N8-C9-C10 11°; O1-S2-C17-N18 52°      0.01
3          O1-S2-C4-C5 22°; C5-C6-N7-N8 179°; N7-N8-C9-C10 9°; O1-S2-C17-N18 -175°    0.57
4          O1-S2-C4-C5 -159°; C5-C6-N7-N8 -1°; N7-N8-C9-C10 145°; O1-S2-C17-N18 -53°  1.10
>>>

Isomers (computed, gas phase, 298.15 K, machine-learned potential, ±0.7 kcal/mol)
Conformers of O=S(=O)(c1cc(/N=N/c2ccnnn2)c[nH]1)c1ncns1 (calculated, gas phase, atoms numbered as in the SMILES, hydrogens last, ±0.1 kcal/mol)